Monday 20 April 2020

Covid-19 and Museveni of Uganda

Museveni also known as Yoweri Kaguta Museveni having been a bush war fighter used the same strategies to contain Covid-19 in Uganda; He was aware that Uganda health facilities were already inadequate even in very crisis-less times.

Had covid-19 slipped into the Ugandan population, the whole country would have been in turmoil and perhaps no soul would have survived to tell the story.

Museveni used the cell system to control the movement of people and contain them in their villages where they could be monitored by the village council chairmen and if one looked infected could be reported to the relevant authorities for immediate help. also strangers could be easily detected especially along the  borders.

This in reality cost less and saved lives.

If the cell system can be used to control  a very infectious disease, how can it be adapted to the economic development of the country to propel the country forward.

Exactly as it works in the living organism. a group of cells make up a tissue. Different tissues make up an organ. different Organs make up a system. different systems make up the whole organism. As long as each cell is healthy, th e organism will be healthy. that is the  economy of a country should run. It is the most efficient way.

Hitler and Trump not cousins

Hitler ruled Germans

Trump ruled Americans

Hitler killed the Jews

Trump made Jerusalem the Capital of  Israel

Hitler banished God from Germany

Trump invited God back into America

Hitler caused the second world war

Trump ended the Covid-19 world war

As H is far from T

So is Hitler is far from Trump

And had they met


Trump would have trumped on Hitler


Who is my neighbor

It is the bee that zooms across my shoulders

It is the cat that crosses my path

It is the stray dog that looks at you wondering if you can help

It is the kid crossing the road oblivious of a coming car

It is the beggar on the street corner timidly stretching out his hand

'''
Bonds broken and formed (computed, isolated molecules, 298.15 K, bond dissociation enthalpies in kcal/mol, ±0.5 kcal/mol)

CCCCCCC1CC1 + ClCl (chlorine) → CCCCC(Cl)CC1CC1 + Cl (hydrogen chloride); broken C-H in CCCCCCC1CC1 99.0, Cl-Cl in ClCl (chlorine) 57.8; formed C-Cl in CCCCC(Cl)CC1CC1 86.6, H-Cl in Cl (hydrogen chloride) 103.0; ΔH 156.8 - 189.6 = -32.8 kcal/mol
'''

It is everyone you meet silently passing by you as you cross the streets

It is the  the nameless person you  sit next to in the tube

All that your neigbour needs from you is

Hello, what a lovely day,

/*
Acidities of CC(=O)Nc1cnccc1O, computed (isolated molecules, 298.15 K, ±0.5 kcal/mol)

| ion formed | atom | deprotonation enthalpy (kcal/mol) |
| --- | --- | --- |
| CC(=O)Nc1cnccc1[O-] | O | 331.7 |
| CC(=O)[N-]c1cnccc1O | N | 334.0 |


## Geometry (computed, gas phase, Å, at the energy minimum)

46
C15H26N2O2Si
H -1.825 2.194 1.437
C 0.837 0.111 -2.574
C -1.959 -0.831 -1.997
O 2.768 -0.972 0.078
H -1.782 1.639 -0.224
H 0.142 4.353 0.659
H -3.341 -1.224 2.538
H 0.372 -1.401 2.349
H 1.905 0.048 -2.358
H 0.288 -3.009 -2.700
H -1.908 -0.362 3.040
H 0.539 1.156 -2.494
H 0.409 -2.568 1.045
H -1.625 -2.794 2.306
H -0.295 -3.427 -1.090
H 0.917 2.631 1.590
H -2.021 -2.297 0.679
H 1.374 -2.893 -1.314
H 1.425 2.965 -0.934
C 3.463 1.179 0.281
Si -0.179 -0.952 -1.425
C -0.085 -1.656 1.386
H -3.073 -0.231 0.231
C 0.835 1.950 0.729
C 1.686 -0.187 0.396
N -0.118 3.972 -0.248
H -3.639 0.820 1.493
H -1.110 3.783 -0.213
H 4.891 -1.569 -0.465
H -0.125 0.685 2.122
C -2.404 -0.800 2.169
H 0.680 -0.218 -3.604
H -2.367 0.176 -1.907
C -1.669 1.310 0.811
C 3.820 -0.105 0.024
C -0.237 0.858 1.046
O 5.022 -0.652 -0.209
C 0.346 -2.738 -1.644
C -1.564 -1.953 1.612
C 2.047 1.099 0.536
H -1.969 -1.094 -3.058
H 4.131 2.020 0.308
C -2.760 0.277 1.142
C 0.230 -0.508 0.410
N 0.553 2.737 -0.477
H -2.625 -1.524 -1.484

Structure: C[Si](C)(C)[C@]12CCCCC[C@@H]1[C@H](NN)c1cc(O)oc12

46
C15H26N2O2Si
C -1.383 -2.333 -0.047
H 0.061 -1.389 -4.874
O 0.236 -0.552 -2.767
H 3.730 1.065 0.831
H 0.137 2.083 0.159
C -1.705 1.181 -0.322
H -1.127 1.952 2.190
H 1.397 -3.856 -0.530
H 2.613 -0.164 -0.914
H 0.007 -1.731 2.804
C -0.492 1.102 1.933
C -1.328 0.626 -1.668
H -3.572 2.072 -1.712
C 2.021 0.529 -0.311
C 2.713 0.724 1.036
H 1.081 0.194 3.119
H -4.210 2.433 -0.251
H -2.111 -1.780 0.550
H 1.821 2.648 1.475
H 2.602 -2.575 -0.432
H 2.794 1.979 2.757
H -1.591 3.156 -0.750
H 2.816 -0.238 1.546
H -1.049 0.209 2.229
O -0.732 -0.848 -4.825
H 0.647 1.803 3.613
C -0.342 1.131 0.423
H -1.645 -2.202 -1.097
H 1.450 -2.598 -1.769
C 0.564 0.045 -0.256
C 0.822 1.181 2.734
C -0.098 0.086 -1.594
C 1.567 -2.791 -0.703
H -1.492 -3.391 0.201
N -2.234 2.540 -0.267
H 1.718 -1.971 2.432
Si 0.367 -1.782 0.319
N -3.495 2.698 -0.915
H -2.446 0.543 0.172
C 2.054 1.717 1.999
H 0.574 -3.287 2.211
C -1.847 0.318 -2.978
C -0.844 -0.375 -3.576
C 0.704 -2.206 2.114
H 2.027 1.484 -0.848
H -2.782 0.572 -3.443

Structure: C[Si](C)(C)[C@]12CCCCC[C@@H]1[C@@H](NN)c1cc(O)oc12

26
C9H14O3
C 1.464 1.099 -1.990
H -0.163 0.698 2.427
C 0.632 1.124 0.460
O 1.879 -0.678 -0.496
C 1.375 0.413 -0.644
C 0.240 0.165 1.562
H 0.699 0.642 -2.631
H -1.184 -4.110 2.029
C -2.603 -2.409 1.985
H -3.064 -2.686 2.919
H -0.239 1.617 0.031
O 1.247 2.481 -1.854
C -1.495 -3.248 1.461
H -3.236 -1.920 1.260
H 1.101 -0.404 1.915
H 2.445 0.884 -2.425
C -0.807 -0.822 1.097
H 0.468 2.733 -3.756
H 1.076 4.184 -2.926
O -1.317 -0.742 -0.003
C 1.255 3.128 -3.107
H -1.390 -3.315 0.389
H 2.219 3.005 -3.608
H 1.282 1.918 0.831
C -1.183 -1.890 2.054
H -0.702 -1.866 3.020

Structure: COCC(=O)CCC(=O)C1CC1

24
C9H12O3
C 1.659 0.308 1.079
O 0.090 -0.751 2.557
H 2.397 -0.071 1.785
H 0.975 -0.202 -2.317
H -2.998 0.999 1.240
H 3.456 0.992 -0.887
C -2.254 0.204 1.263
C -2.148 -0.517 -1.226
H -2.691 -1.002 -2.026
O -1.362 -1.404 -0.415
C -2.523 -0.791 0.158
H -3.339 -1.480 0.336
C 1.419 0.373 -1.519
C 1.812 -0.359 -0.270
C 0.299 0.031 1.656
C -0.886 0.807 1.064
H 1.037 1.376 -1.404
H -1.665 0.422 -1.468
C 2.873 0.141 -1.208
H 1.785 1.385 0.963
H 1.633 -1.425 -0.269
*/
Back to the text.

The Secret of Living For Ever Happy

Point Blank:

Know God

Love God in everything you do

Serve God only in everything you do

This will help you not to  worry about what people say about you

This will help you to stop fearing what people may do to you

This will stop you from the fear of failure in what ever you do

[numbers from a calculation, not part of this piece]
# Calculated conformers (isolated molecules, atoms numbered as in the SMILES, hydrogens last, machine-learned potential, ±0.1 kcal/mol)

## C=C[C@@H](CCl)S/C=C/C=O

conformer  shape                                                                                         ΔE (kcal/mol)
1          C1-C2-C3-C4 127°; C2-C3-C4-Cl5 -65°; C2-C3-S6-C7 60°; C3-S6-C7-C8 174°; C7-C8-C9-O10 -179°    0.00
2          C1-C2-C3-C4 122°; C2-C3-C4-Cl5 61°; C2-C3-S6-C7 66°; C3-S6-C7-C8 170°; C7-C8-C9-O10 180°      0.33
3          C1-C2-C3-C4 124°; C2-C3-C4-Cl5 -68°; C2-C3-S6-C7 168°; C3-S6-C7-C8 171°; C7-C8-C9-O10 -179°   0.62
4          C1-C2-C3-C4 -10°; C2-C3-C4-Cl5 -170°; C2-C3-S6-C7 -58°; C3-S6-C7-C8 -169°; C7-C8-C9-O10 180°  0.89
5          C1-C2-C3-C4 -13°; C2-C3-C4-Cl5 -172°; C2-C3-S6-C7 147°; C3-S6-C7-C8 177°; C7-C8-C9-O10 -179°  1.44

## C=C[C@@H](CCl)S/C=C\C=O

conformer  shape                                                                                          ΔE (kcal/mol)
1          C1-C2-C3-C4 126°; C2-C3-C4-Cl5 -65°; C2-C3-S6-C7 63°; C3-S6-C7-C8 177°; C7-C8-C9-O10 1°        0.00
2          C1-C2-C3-C4 -9°; C2-C3-C4-Cl5 -67°; C2-C3-S6-C7 -59°; C3-S6-C7-C8 -162°; C7-C8-C9-O10 -178°    1.52
3          C1-C2-C3-C4 123°; C2-C3-C4-Cl5 61°; C2-C3-S6-C7 67°; C3-S6-C7-C8 165°; C7-C8-C9-O10 178°       1.88
4          C1-C2-C3-C4 -8°; C2-C3-C4-Cl5 -70°; C2-C3-S6-C7 160°; C3-S6-C7-C8 165°; C7-C8-C9-O10 177°      2.18
5          C1-C2-C3-C4 -10°; C2-C3-C4-Cl5 -171°; C2-C3-S6-C7 -61°; C3-S6-C7-C8 -160°; C7-C8-C9-O10 -176°  2.33

## O=C(Nc1ccccn1)Nc1cnnn1CSc1cncnc1

conformer  shape                                                                                                                                ΔE (kcal/mol)
1          O1-C2-N3-C4 169°; C2-N3-C4-C5 -171°; O1-C2-N10-C11 -7°; C2-N10-C11-C12 139°; N14-N15-C16-S17 124°; hydrogen bond N10-H···N9 1.85 Å   0.00
2          O1-C2-N3-C4 -177°; C2-N3-C4-C5 175°; O1-C2-N10-C11 1°; C2-N10-C11-C12 -136°; N14-N15-C16-S17 -128°; hydrogen bond N10-H···N9 1.86 Å  0.93
3          O1-C2-N3-C4 178°; C2-N3-C4-C5 179°; O1-C2-N10-C11 1°; C2-N10-C11-C12 -5°; N14-N15-C16-S17 99°; hydrogen bond N10-H···N9 1.83 Å       1.98
4          O1-C2-N3-C4 -173°; C2-N3-C4-C5 174°; O1-C2-N10-C11 3°; C2-N10-C11-C12 1°; N14-N15-C16-S17 -96°; hydrogen bond N10-H···N9 1.87 Å      2.45
5          O1-C2-N3-C4 -7°; C2-N3-C4-C5 11°; O1-C2-N10-C11 12°; C2-N10-C11-C12 1°; N14-N15-C16-S17 86°                                          5.02

## CC[C@@H]1C[C@@]2(Cl)C[C@@H](C)C[C@]2(NC(=O)Nc2nnon2)C1

conformer  shape                                                                                                                                     ΔE (kcal/mol)
1          C1-C2-C3-C4 -177°; C10-C11-N12-C13 -70°; C11-N12-C13-O14 0°; N12-C13-N15-C16 0°; C13-N15-C16-N17 -179°; hydrogen bond N12-H···N20 1.99 Å  0.00
2          C1-C2-C3-C4 -177°; C10-C11-N12-C13 -71°; C11-N12-C13-O14 2°; N12-C13-N15-C16 3°; C13-N15-C16-N17 178°; hydrogen bond N12-H···N20 1.98 Å   0.01
3          C1-C2-C3-C4 61°; C10-C11-N12-C13 -71°; C11-N12-C13-O14 3°; N12-C13-N15-C16 3°; C13-N15-C16-N17 178°; hydrogen bond N12-H···N20 1.98 Å     1.79
4          C1-C2-C3-C4 61°; C10-C11-N12-C13 -71°; C11-N12-C13-O14 1°; N12-C13-N15-C16 -5°; C13-N15-C16-N17 10°; hydrogen bond N12-H···N17 1.99 Å     3.32

## CC[C@@H]1C[C@]2(Cl)C[C@@H](C)C[C@@]2(NC(=O)Nc2nnon2)C1

When you no longer worry of fear,

Your will be forever happy.

It will no longer be what you think you have that define your identity but the fact that you are in God's service and that he is happy with you.

Wednesday 27 August 2014

Bad Leaders kill their own states

The God of  the Jews always punished them and eventually drove them into exile because of their bad leaders who disobeyed their God.The crimes (sins) of these leaders caused everyone to be punished. However, good leaders caused God to bless everyone. This was especially during the days of David, Solomon, Joash  to name a few. Could this be true for all nations?
 Presently, countries with corrupt leaders are struggling economically. This explains why most African nations are lagging behind despite the huge resources within their boarders. There is nothing godly in corruption ( a clever word for stealing).
It has been said that USA was founded on  biblical principles which unfortunately she has discarded. Pentecostal  American tele-evangelists are agreed that many USA policies are ungodly. That could explain why economically, USA is declining and will soon lose its military might.
Which country seems to be making it now? Israel. After 1948, it decided to turn to its God.Despite being almost a desert country, by sheer use of technology it is a leading exporter of agricultural products.
Could this be the secret for successful nation building?